Our Lady of Lourdes - A Remedy to the Evils of the Day
Originally published by Fideliter in the May-June 2004 issue, Fr. Nicolas Pinaud examines the importance of Our Lady of Lourdes as an answer to the revolutionary spirit of our day.
The apparition of the Blessed Virgin Mary at Lourdes happened in the middle of the 19th century and four years after Blessed Pius IX promulgated the dogma of the Immaculate Conception. This was not happenstance: Lourdes was Heaven's response to the evils from which that epoch suffered and from which we still suffer today, since the message was not heeded...
On March 25, 1858, the "Lady" that appeared to Bernadette in the grotto near the Gave river at Lourdes finally revealed her name: "I am the Immaculate Conception." Four years before, on December 8, 1854, Pope Pius IX had promulgated the constitution Ineffabilis Deus which declared the Immaculate Conception to be a dogma of the Catholic Faith.
In 1858 at Lourdes, Mary did not come to bolster our faith. The humble handmaid of the Lord did not come to confirm the solemn act of the Magisterium. On the contrary, she submitted herself to it, just as at Fatima on October 13, 1917, she would say, "I am Our Lady of the Rosary," the title which Leo XIII had inscribed in the Litany of Loreto on December 24, 1884. At Lourdes, Mary came rather to confirm that the remedy to the evils of our time is indeed the Immaculate Conception. The 150th anniversary of the promulgation of this dogma is an opportune time to try to understand how it concerns us.
Don Sarda y Salvany did not hesitate to write in 1892:
The whole revolutionary dogma can be reduced to three chief denials: the denial of original sin, the denial of the divinity of Jesus Christ, and the denial of the authority of the Church. From these three denials proceed the divinization of human reason, its independence, and its pretended sovereignty. Now, to these three denials the dogma of the Immaculate Conception fully responds.
The Answer to the Revolution
The same author continues:
Indeed, the exception confirms the rule. To confess that Mary was preserved from original sin by a singular privilege from God is to recognize the original sin of all the other descendants of the first man. The mystery of Mary's conception is thus a flat contradiction of the first revolutionary negation. Moreover, Mary obtains this privilege by the future merits of the Redeemer and in order to be the worthy Mother of the Son of God....To admit the dogma of the Immaculate Conception is thus to confess the divinity of Jesus Christ. Finally, from the divinity of Christ proceeds the divinity of the Church and the authority of its visible head, an authority which he exercised in its fullness in defining the Immaculate Conception. To admit this dogma is thus to admit the authority of the Church which commands us to profess it.
"Pius IX had inaugurated the work of his counterrevolutionary reaction by defining the Immaculate Conception of the Virgin Mary," Dom Besse also remarked. He explained:
There was nothing more theological nor more wise. His contemporaries saw in this act a solemn manifestation of Catholic piety. But there was something more than this. The Revolution had been wrought in the name of the natural goodness of man, with the goal of upholding the three rights which supposedly flow from it [liberty, equality, fraternity]. One might say that its fundamental dogma was the immaculate conception of the human race. To this error it was necessary to oppose the contradictory truth. This the Pope did by declaring that all men were wounded by an original fall, since the Virgin Mary was immaculate by virtue of an incommunicable privilege. It was to confront human reason with a fact which the theoreticians of the Revolution denied or overlooked.
The Apparition of a Beautiful Lady
On February 11, 1858, Bernadette was gathering wood by the Gave. She had reached the place called the Massabielle grotto when, in the stillness, she heard a sound like a gust of wind. Looking on the right side of the poplar-lined river, she perceived at the edge of the rock in a kind of niche a Lady who beckoned her. The Lady's face was ravishingly beautiful. She was dressed in white with a sash of blue, a white veil on her head and a yellow rose on each of her feet. At the sight, Bernadette was troubled and instinctively fell to her knees, seized her rosary and began to pray. When the child finished her prayers, the Apparition vanished.
Bernadette returned to the grotto the next Sunday and Thursday, and each time the same phenomenon occurred. On Sunday, to assure herself that the strange being was from the Lord, she sprinkled it three times with holy water, at which she received a tender look. On the Thursday, the Apparition spoke to Bernadette, asking her to return every day for two weeks.
The girl responded faithfully to this request, and every day but two she contemplated the same spectacle in the presence of a crowd. After these fifteen visits, three more apparitions took place, one on March 25, another on April 5, and the last on July 16. The feast day of the Annunciation, three times Bernadette asked the mysterious Apparition her name. Then the Lady lifted her hands together before her, and raising her eyes to heaven she sweetly exclaimed, "I am the Immaculate Conception."
The simplicity and modesty of the girl, then the supernatural fruits which flourished at the grotto are proofs of the authenticity of the miracle. Scarcely was the Apparition made known when crowds thronged to the grotto; and while the girl was rapt in ecstasy, the deeply touched witnesses united themselves in the same sentiments of adoration and prayer. Christian souls were strengthened in virtue; indifferentists returned to the faith; obstinate sinners were reconciled to God after Our Lady of Lourdes was invoked on their behalf. Sick people the world over clamored for water from Massabielle when they could not make the trip to the grotto. Consequently, on January 18, 1862, the Most Reverend Laurence, Bishop of Tarbes, declared: "The Apparition calling itself the Immaculate Conception which Bernadette saw and heard is indeed the most Blessed Virgin!" The simplicity and sobriety of this event must not obscure its importance. It recalls the third chapter of the Book of Exodus where it relates that a shepherd who was grazing his flock at the foot of a mountain saw a bush ablaze but which was not consumed. Advancing to contemplate the phenomenon, he received the order to remove his sandals, for it was holy ground. Then God commanded him to deliver His people from the tyranny of the Egyptians. Moses said to God: "Who am I to go before Pharaoh and lead the children of Israel out of Egypt?"
God Chooses the Humble
The Blessed Virgin's choice was indeed in keeping with God's, who always chooses "the base things of the world, and the things that are contemptible...and the things that are not" (I Cor. 1:28). Pius XI wrote on December 8, 1933:
Just as God regarded the humility of His handmaid, so too the Queen of angels and men regarded the lowliness of her handmaid Marie-Bernard Soubirous, called in the world by the gracious name of Bernadette.
-- numbers from a calculation --
'''
## Computed deprotonation enthalpies of N#Cc1cc(CO)no1 (isolated molecules, 298.15 K, machine-learned potential, ±0.5 kcal/mol)

ion formed: atom | deprotonation enthalpy (kcal/mol)
N#Cc1cc(C[O-])no1: O | 355.3
'''
Bernadette did not know a word of catechism and scarcely knew how to recite the Rosary. She had not yet made her first Holy Communion, and yet it was she, weak and ignorant, who was to be Mary's messenger and who would defend her cause against sly and sometimes brutal adversaries. That the Virgin would choose "such a hussy," as the chief of police called her, is admittedly strange. Nonetheless, the simplicity and common sense of her replies display a heavenly inspiration reminiscent of St. Joan of Arc.
A monk tries to persuade her that it's the devil who appeared. "The devil is not that pretty!"
The Rev. Peyramale asks her if the Lady was mute since she did not tell her name. "No, since she told me to come and see you!"
A traveling salesman who displayed his wares in order to form an idea of the Lady's attire receives this reply: "Oh, the Blessed Virgin didn't go to your shop to get an outfit."
Finally, to those who disputed her story and demanded proofs: "I'm not responsible for making you believe it; I'm just supposed to tell you."
As Don Sarda and Dom Besse tell us, Lourdes is a response to the Revolution in so far as it is an expression of the Immaculate Conception. But Lourdes is also the high ground of the supernatural and of miracles. And in this respect Lourdes is equally a remedy to the evils of the time. For in 1858, we were up against a new and formidable heresy: Naturalism. Our Lady of Lourdes came to crush it.
Remedy to Naturalism
"O incredulous generation, you want only to believe in reason and nature. For you, you say, the order of Faith and of Revelation is canceled," exclaimed Cardinal Pie in his homily of July 3, 1876, pronounced for the coronation of Our Lady of Lourdes:
To your minds, the Gospel has not been certified enough, the ordinary ministry of the Church is not sufficiently authorized. The supernatural is finished, the men of the 19th century said. Well, look how the supernatural abounds; see how it overflows, how it seeps from the gravel and rock, how it rises from a spring, how it flows in the long undulations of a river of prayers, hymns, and lights; behold how it descends, how it rushes upon countless crowds.
Oh, you free-thinkers, you did not want to believe Moses or the prophets, nor Christ and His Apostles, nor the Church and her solemn judgments. And now behold how, in this mountain gorge, Mary appears and talks to a simple country girl, and the country girl tells what she has seen and heard. Ah, it is thus that the heavenly Physician opposes to all the vices the contrary remedy, He who holds in His hands the sources of grace, and whom the laws of nature obey. God will do so well that you will believe Bernadette, and by that means you will be brought back to believing in Him.
To the proud science that insists on measuring everything according to the dimension of reason and rejects everything it cannot explain, Our Lady of Lourdes makes the supernatural palpable: the spring at the site of the apparition restores sight to the blind and hearing to the deaf, restores paralytics, and heals the deepest wounds.
Fideliter - May/June 2004, The Angelus - December 2004, sspx.org